ENVIRONMENTAL JUSTICE @ SWAT — SwatStories (2/6/2024)
For full article: https://swatstories.com/2024/02/06/environmental-justice-swat/
I began organizing in my freshman year of college. I was fresh out of high school, and out of quarantine from a global pandemic, and I enrolled in a course called Environmental Justice: Theory & Action at Swarthmore College. Swarthmore, an affluent, predominantly white, liberal town, is an 11-minute drive away from the city of Chester. Chester is a predominantly Black and brown low-income community and is home to the largest trash incinerator in the United States. Chester is a textbook case of environmental racism–the tactic of placing harmful environmental pollutants into predominantly Black and brown and/or low-income communities. The movement to fight against this is called the environmental justice movement. Beginning in the late 70s, a Black town in Warren County, North Carolina fought against a landfill in their town where toxic waste was dumped and then streamed into their water source. Environmental justice communities like Warren County and Chester are considered sacrifice zones because it is where low-income Black people live. Bottom line.
Through taking Environmental Justice: Theory & Action, taught by Professor Giovanna Di Chiro, I found myself working on a fundraiser for Chester Residents Concerned for Quality Living, better known as CRCQL, an environmental justice group formed by Chester residents who had been fighting against polluting industries, like the Covanta Incinerator, for over 30 years. The class paired students directly into projects that were requested by CRCQL. Other projects included print materials (which required people to make flyers and printable info sheets for CRCQL), social media (which had students work with CRCQL’s leader of social media to create content for CRCQL’s socials), and a youth event group (who planned an activities fair geared toward Chester youth and centered around environmental justice). This course is an example of Engaged Scholarship courses at Swarthmore, which allow students to address pressing issues in communities via their coursework. The class was only for a semester, but after planning the fundraiser with my classmates and students who are a part of a group called C4, I decided to stick around for a bit.
C4 stands for Campus Coalition Concerning Chester. It is a student-led environmental justice organization predominantly based on Swarthmore’s campus, but has chapters at the Tri-Co–Harvard College, Bryn Mawr College, the University of Pennsylvania (where the fundraiser was hosted), and now Harvard! C4 was originally created in the early 90s; there was a conference held on Swarthmore’s campus, organized by CRCQL, and several colleges across Pennsylvania were in attendance. Since then C4 students have worked diligently to provide CRCQL with the resources we can offer as college students, and in return, they teach us so much about grassroots organizing that we cannot learn from sitting in class reading academic articles.
Ms. Zulene Mayfield is the chairperson of CRCQL and she is an icon. She is THE fighter for environmental justice and I am so honored and so humbled to learn from the best. I stayed with C4 because Ms. Zulene had ignited something in me. She’s fought against several pollutants and won. As someone who wanted to fight against climate change, and then against environmental racism, after learning what it was, I wanted to be on her team. I attend everything C4 related. Weekly meetings, protests, community events in Chester. If I wrote about everything I’ve done with C4, I’d end up with a book. So I’ll keep it short. C4 is THE BEST college campus environmental justice group, and I’d go as far as to say environmentalist group, because of how integral community and authenticity is to our organizing. Most C4 members have taken classes with Professor Giovanna Di Chiro. Professor Giovanna Di Chiro is America’s best Environmental Justice Professor. All of her classes teach students how to ethically engage with communities from which they are outsiders, while simultaneously engaging students with off-campus/outside of class on the ground work with Philly- and Chester-based organizations. We read texts from Black and Indigenous authors and learn that we are all interconnected. As a result of Professor Di Chiro’ classes, C4 students effectively work with CRCQL to support whatever they need, utilizing our position as privileged Swarthmore students. The relationship we have with CRCQL is technically reciprocal, but CRCQL has given me so much more than I could ever repay.
CRCQL has given me a community outside of campus. It has been amazing to spend time in Chester going to community events and being around a Black community away from mine at home. I’ve learned and grown so much because I’m helping plan community events, canvassing in the neighborhood, attending weekly CRCQL meetings, leading C4 weekly meetings, going to DEP community meetings, sitting in on the Delaware Solid Waste Authority meetings, going to Delaware County Council meetings, and, I was even landscaping senior homes this summer! My favorite time of year is April when CRCQL does their annual Environmental Justice March on Earth day as an act of reclamation. Earth Day has been greenwashed by big corporations and our EJ Day March gives power to environmental justice communities fighting for change.

I’m in all these different buckets, but they all fall under being actively engaged citizen in my community and those that surround it.
CRCQL has given me that, CRCQL and Ms. Zulene taught me that I have a right to demand that my government protect me and that I have a right to call them out if it does not. I am not unreasonable in that demand and no one person is more entitled to government protection than another. It has been an honor being a member of and now leading C4; had I not attended Swarthmore, I would have never met Ms. Zulene and CRCQL or been able to participate in the environmental justice movement in such an engaged way.
Once you get accepted to Swarthmore, the first thing you must do is sign up to join C4.

== Task ==
How many lines further down contain "shape"?

== Data ==
____________
Computed conformers (isolated molecules, atoms numbered as in the SMILES, hydrogens last, ±0.1 kcal/mol)

CCC/C=C/N(C)C:

conformer	shape	relative energy (kcal/mol)
1	C1-C2-C3-C4 -178°; C2-C3-C4-C5 -121°; C4-C5-N6-C7 -8°	0.00
2	C1-C2-C3-C4 -178°; C2-C3-C4-C5 -113°; C4-C5-N6-C7 143°	0.02
3	C1-C2-C3-C4 66°; C2-C3-C4-C5 -112°; C4-C5-N6-C7 8°	0.03
4	C1-C2-C3-C4 63°; C2-C3-C4-C5 117°; C4-C5-N6-C7 9°	0.45
5	C1-C2-C3-C4 179°; C2-C3-C4-C5 4°; C4-C5-N6-C7 143°	0.79

CCC/C=C\N(C)C:

conformer	shape	relative energy (kcal/mol)
1	C1-C2-C3-C4 -179°; C2-C3-C4-C5 -113°; C4-C5-N6-C7 -164°	0.00
2	C1-C2-C3-C4 -61°; C2-C3-C4-C5 -90°; C4-C5-N6-C7 -12°	0.49

* * *

Calculated enthalpies of isomers of C13H17N3O3S (isolated molecules, 298.15 K, from a machine-learned potential, ±0.013 eV)

isomer: enthalpy above the lowest of these (eV)
N#C[C@H]1CC[C@H](C(=O)[C@@H]2O[C@@H]3[C@@H]2SCN[C@@H]3C(N)=O)C1: 0.626
N#C[C@H]1CC[C@H](C(=O)[C@@H]2O[C@@H]3[C@@H]2SCN[C@H]3C(N)=O)C1: 0.637
N#C[C@H]1CC[C@H](C(=O)[C@H]2O[C@@H]3[C@H]2SCN[C@@H]3C(N)=O)C1: 0.000
N#C[C@H]1CC[C@H](C(=O)[C@H]2O[C@H]3[C@@H]2SCN[C@@H]3C(N)=O)C1: 0.169

* * *

# Calculated bond strengths of CC(=O)OC1CCCO1 (isolated molecules, 298.15 K, ±0.5 kcal/mol)

bond	radicals formed	bond dissociation enthalpy (kcal/mol)
C-O	CC([O])=O + [CH]1CCCO1	90.2
C-C	[CH3] + O=[C]OC1CCCO1	92.5
C-H	CC(=O)OC1CC[CH]O1 + [H]	95.4
C-O	C[C]=O + [O]C1CCCO1	97.5
C-H	CC(=O)OC1C[CH]CO1 + [H]	98.5
C-H	[CH2]C(=O)OC1CCCO1 + [H]	98.5
C-H	CC(=O)O[C]1CCCO1 + [H]	98.6
C-H	CC(=O)OC1[CH]CCO1 + [H]	99.1
____________

== Answer ==
2